== Request ==
Starting at the line with "2.94–3.78", write out the rest of the lines further down.

== Material ==
____________
# Crystal structures of Ti2Ga (computed, from a machine-learned potential, ±7 meV/atom)

1) F-43m, 60.7 Å³ per formula unit, relative energy 999 meV/atom
   Ti: 4 Ga at 2.70 Å, 4 Ti at 2.70 Å
   Ti: 4 Ti at 2.70 Å, 6 Ga at 3.12 Å
   Ga: 10 Ti at 2.70–3.12 Å

2) P6_3/mmc, 48.4 Å³ per formula unit, relative energy 0 meV/atom
   Ti: 5 Ga at 2.61–2.74 Å, 12 Ti at 2.94–3.78 Å
   Ti: 8 Ti at 2.74–2.94 Å, 6 Ga at 2.94 Å
   Ga: 11 Ti at 2.61–2.94 Å


# TiE2Ga in Fm-3m (No. 225): E = Mn, Fe, Co and Ni (±0.05 eV/atom)

compound,a (Å),volume per formula unit (Å³),formation energy (eV/atom)
TiMn2Ga,5.972,53.2,-0.300
TiFe2Ga,5.835,49.7,-0.340
TiCo2Ga,5.821,49.3,-0.559
TiNi2Ga,5.859,50.3,-0.586


# Crystal structures of Mg6TiGa (±1.2 kcal/mol)

a) Amm2, 163.8 Å³ per formula unit, relative energy 0.0 kcal/mol; a = 4.839 Å, b = 6.236 Å, c = 10.858 Å
   Mg (0.000, 0.753, 0.419): 8 Mg at 3.01–3.15 Å, 2 Ti at 3.05–3.21 Å, 2 Ga at 3.08 Å
   Mg (0.000, 0.500, 0.168): 10 Mg at 3.00–3.15 Å, 2 Ti at 3.12 Å
   Mg (0.500, 0.244, 0.085): 1 Ga at 2.95 Å, 8 Mg at 3.01–3.19 Å, 2 Ti at 3.03 Å
   Mg (0.500, 0.500, 0.331): 10 Mg at 3.00–3.15 Å, 2 Ga at 3.12 Å
   Ti (0.000, 0.000, 0.177): 2 Ga at 2.86 Å, 10 Mg at 3.03–3.21 Å
   Ga (0.500, 0.000, 0.317): 2 Ti at 2.86 Å, 8 Mg at 2.95–3.12 Å

b) Amm2, 162.5 Å³ per formula unit, relative energy 0.6 kcal/mol; a = 4.940 Å, b = 5.984 Å, c = 10.996 Å
   Mg (0.500, 0.250, 0.421): 8 Mg at 2.99–3.08 Å, 2 Ga at 3.09–3.17 Å, 2 Ti at 3.11–3.15 Å
   Mg (0.000, 0.756, 0.081): 8 Mg at 2.92–3.18 Å, 2 Ti at 3.04 Å, 2 Ga at 3.06 Å
   Mg (0.000, 0.000, 0.328): 10 Mg at 2.99–3.18 Å, 2 Ti at 3.00 Å
   Mg (0.000, 0.500, 0.324): 10 Mg at 2.99–3.18 Å, 2 Ga at 3.01 Å
   Ti (0.500, 0.000, 0.174): 2 Ga at 2.99 Å, 10 Mg at 3.00–3.15 Å
   Ga (0.500, 0.500, 0.168): 2 Ti at 2.99 Å, 10 Mg at 3.01–3.17 Å
____________

== Reply ==
   Ti: 5 Ga at 2.61–2.74 Å, 12 Ti at 2.94–3.78 Å
   Ti: 8 Ti at 2.74–2.94 Å, 6 Ga at 2.94 Å
   Ga: 11 Ti at 2.61–2.94 Å


# TiE2Ga in Fm-3m (No. 225): E = Mn, Fe, Co and Ni (±0.05 eV/atom)

compound,a (Å),volume per formula unit (Å³),formation energy (eV/atom)
TiMn2Ga,5.972,53.2,-0.300
TiFe2Ga,5.835,49.7,-0.340
TiCo2Ga,5.821,49.3,-0.559
TiNi2Ga,5.859,50.3,-0.586


# Crystal structures of Mg6TiGa (±1.2 kcal/mol)

a) Amm2, 163.8 Å³ per formula unit, relative energy 0.0 kcal/mol; a = 4.839 Å, b = 6.236 Å, c = 10.858 Å
   Mg (0.000, 0.753, 0.419): 8 Mg at 3.01–3.15 Å, 2 Ti at 3.05–3.21 Å, 2 Ga at 3.08 Å
   Mg (0.000, 0.500, 0.168): 10 Mg at 3.00–3.15 Å, 2 Ti at 3.12 Å
   Mg (0.500, 0.244, 0.085): 1 Ga at 2.95 Å, 8 Mg at 3.01–3.19 Å, 2 Ti at 3.03 Å
   Mg (0.500, 0.500, 0.331): 10 Mg at 3.00–3.15 Å, 2 Ga at 3.12 Å
   Ti (0.000, 0.000, 0.177): 2 Ga at 2.86 Å, 10 Mg at 3.03–3.21 Å
   Ga (0.500, 0.000, 0.317): 2 Ti at 2.86 Å, 8 Mg at 2.95–3.12 Å

b) Amm2, 162.5 Å³ per formula unit, relative energy 0.6 kcal/mol; a = 4.940 Å, b = 5.984 Å, c = 10.996 Å
   Mg (0.500, 0.250, 0.421): 8 Mg at 2.99–3.08 Å, 2 Ga at 3.09–3.17 Å, 2 Ti at 3.11–3.15 Å
   Mg (0.000, 0.756, 0.081): 8 Mg at 2.92–3.18 Å, 2 Ti at 3.04 Å, 2 Ga at 3.06 Å
   Mg (0.000, 0.000, 0.328): 10 Mg at 2.99–3.18 Å, 2 Ti at 3.00 Å
   Mg (0.000, 0.500, 0.324): 10 Mg at 2.99–3.18 Å, 2 Ga at 3.01 Å
   Ti (0.500, 0.000, 0.174): 2 Ga at 2.99 Å, 10 Mg at 3.00–3.15 Å
   Ga (0.500, 0.500, 0.168): 2 Ti at 2.99 Å, 10 Mg at 3.01–3.17 Å